
About Missions
Matthew 28:19-20 contains the words that Jesus spoke to the disciples gathered on the hillside that day. These words were not just a commission for those who heard it that day, but for all followers of Jesus Christ. They provide a mandate for the church to reach the lost and teach the converted to become devoted disciples of the Lord Jesus. Jesus additionally gave these first disciples a plan for accomplishing the assigned mission in Acts 1:8.
Following the Biblical mandate of Matthew 28:19-20 and the Scriptural outline of Acts 1:8, Second Baptist Church will intentionally seek to advance the gospel message through missions giving and mission endeavors on multiple fronts and multiple levels. At Second, we recognize the great advantage of working cooperatively to financially support local and worldwide missions. Additionally, we recognize the importance and mandate to personally go and be involved in the advance of the gospel. As a church we seek to accomplish this task by focusing on four locations.
Location 1 – Jerusalem
While spreading the gospel to the utter most parts of the world is important, a commitment to share the gospel in our own backyard is vital to a holistic missions strategy. Second Baptist Church recognizes Houston County as “our Jerusalem” and is committed to sharing the message of Jesus Christ with the population of our county.
Location 2 – Judea
9.8 million people live in the state of Georgia. Studies show that approximately 70-80% of people living in any community do not attend church on any given Sunday. Second Baptist Church recognizes our responsibility to be intentionally involved in sharing the Gospel with the people of our state.
Location 3 – Samaria
Studies indicate that since 1991, the number of adults in the U.S who do not attend church has nearly doubled, rising from 39 million to 75 million. Some estimates put that number at or above 100 million. Second Baptist Church is committed to follow the leadership of God in advancing the cause of Christ in the United States.
Location 4 – Ends of the Earth
An estimated 2.8 billion people around the world have not heard the Gospel Message. These people are totally unreached with the good news of Jesus and Second Baptist Church is committed to doing what God allows and directs us to do to advance the cause of Christ to the ends of the earth.
Levels of Mission Involvement
As a church, we recognize that there are multiple levels of involvement and partnership in the gospel. Second Baptist Church will seek to advance the gospel on four levels of mission involvement.
Level 1 – Giving
Throughout the Scriptures believers are commanded to give to the work of the gospel. Second Baptist Church is committed to the financial support of Gospel advancement through both Southern Baptist entities as well as other entities and organizations that we will support under the leadership of the Holy Spirit.
Level 2 – Going
Second is committed to organizing and conducting mission trips that are focused on sharing the gospel through meeting needs and providing humanitarian aid and relief. Through these endeavors, we will partner with other believers and organizations to serve and minister to physical needs as God directs us in all four areas. On these trips most participants will be doing manual labor while only a few will be preaching, teaching, and witnessing.
Level 3 – Partnering
Second is committed to mission trips that are focused on partnering with local churches and organizations in all four locations to advance the cause of Christ. These trips will involve ministry action such as the distribution of Bibles, Gospel tracts, and personal evangelism and require a greater level of training for participants. Partnering primarily involves Gospel advance in a particular area in support of a local church.
Level 4 – Planting
Second is committed to the planting of churches in all four locations. The local church is the lighthouse to the community and the God-ordained institution commissioned to share the gospel. Church planting mission trips are a part of the long-term partnerships SBC is committed to form in order to plant churches world-wide. These trips include equipping, training, teaching, and providing any assistance necessary to aid in the planting of indigenous churches.
Mission 1:8 Team
The Mission 1:8 Team is tasked with the responsibility of leading Second Baptist Church to practically and tangibly flesh out its comprehensive missions strategy. This responsibility includes:
- Casting a vision for missions involvement.
- Development of missions policies and guidelines for Second Baptist Church.
- Determining strategic priorities in our missions work.
- Leadership in the development of a financial plan for missions support.
- Coordination of the missions events calendar.
- Guidance and leadership in establishing mission partnerships.
/*
Conformers, computed (gas phase, atoms numbered as in the SMILES, hydrogens last, machine-learned potential, ±0.004 eV):

CO[C@@H]1CC[C@H](C(=O)O)NC1:

conformer: shape | energy above the lowest (eV)
1: C1-O2-C3-C4 -158°; C5-C6-C7-O8 31°; C6-C7-O9-H21 4°; O2 on C3 axial; C7 on C6 equatorial; hydrogen bond O9-H···N10 1.96 Å | 0.000
2: C1-O2-C3-C4 -166°; C5-C6-C7-O8 -95°; C6-C7-O9-H21 -176°; O2 on C3 axial; C7 on C6 equatorial | 0.022
3: C1-O2-C3-C4 -163°; C5-C6-C7-O8 89°; C6-C7-O9-H21 177°; O2 on C3 axial; C7 on C6 equatorial | 0.060
4: C1-O2-C3-C4 52°; C5-C6-C7-O8 28°; C6-C7-O9-H21 6°; O2 on C3 equatorial; C7 on C6 axial; hydrogen bond O9-H···N10 1.94 Å | 0.104
5: C1-O2-C3-C4 -80°; C5-C6-C7-O8 46°; C6-C7-O9-H21 1°; hydrogen bond O9-H···N10 1.88 Å | 0.157

CO[C@@H]1CC[C@@H](C(=O)O[C@@H]2CCCCCO2)[C@@H](C(=O)C2CCC2)C1:

1: C1-O2-C3-C4 -72°; C5-C6-C7-O8 -19°; C6-C7-O9-C10 -172°; C7-O9-C10-C11 -87°; C6-C17-C18-O19 12°; O2 on C3 equatorial; C7 on C6 equatorial; C18 on C17 axial | 0.000
2: C1-O2-C3-C4 -164°; C5-C6-C7-O8 2°; C6-C7-O9-C10 -175°; C7-O9-C10-C11 -92°; C6-C17-C18-O19 124°; O2 on C3 equatorial; C7 on C6 equatorial; C18 on C17 axial | 0.073
3: C1-O2-C3-C4 -67°; C5-C6-C7-O8 -67°; C6-C7-O9-C10 173°; C7-O9-C10-C11 -74°; C6-C17-C18-O19 -18°; O2 on C3 axial; C7 on C6 axial; C18 on C17 equatorial | 0.073
4: C1-O2-C3-C4 -173°; C5-C6-C7-O8 166°; C6-C7-O9-C10 -178°; C7-O9-C10-C11 -161°; C6-C17-C18-O19 21° | 0.158
5: C1-O2-C3-C4 -78°; C5-C6-C7-O8 98°; C6-C7-O9-C10 179°; C7-O9-C10-C11 -85°; C6-C17-C18-O19 -5° | 0.161

CO[C@@H]1CC[C@@H](C(=O)O[C@H]2CCCCCO2)[C@@H](C(=O)C2CCC2)C1:

1: C1-O2-C3-C4 -164°; C5-C6-C7-O8 -22°; C6-C7-O9-C10 179°; C7-O9-C10-C11 79°; C6-C17-C18-O19 -3°; O2 on C3 equatorial; C7 on C6 equatorial; C18 on C17 axial | 0.000
2: C1-O2-C3-C4 -169°; C5-C6-C7-O8 89°; C6-C7-O9-C10 179°; C7-O9-C10-C11 82°; C6-C17-C18-O19 -6°; O2 on C3 axial; C7 on C6 axial; C18 on C17 equatorial | 0.121
3: C1-O2-C3-C4 -163°; C5-C6-C7-O8 156°; C6-C7-O9-C10 177°; C7-O9-C10-C11 85°; C6-C17-C18-O19 9°; O2 on C3 equatorial; C7 on C6 equatorial; C18 on C17 axial | 0.197
4: C1-O2-C3-C4 -67°; C5-C6-C7-O8 90°; C6-C7-O9-C10 -178°; C7-O9-C10-C11 75°; C6-C17-C18-O19 -7°; O2 on C3 axial; C7 on C6 axial; C18 on C17 equatorial | 0.229
5: C1-O2-C3-C4 -72°; C5-C6-C7-O8 159°; C6-C7-O9-C10 179°; C7-O9-C10-C11 -63°; C6-C17-C18-O19 14°; O2 on C3 equatorial; C7 on C6 equatorial; C18 on C17 axial | 0.287

CO[C@@H]1CC[C@@H](C(=O)Oc2cc3ocnc3cc2C)CC[C@H]1C#N:

1: C1-O2-C3-C4 -65°; C5-C6-C7-O8 5°; C6-C7-O9-C10 -178°; C7-O9-C10-C11 97° | 0.000
2: C1-O2-C3-C4 -152°; C5-C6-C7-O8 95°; C6-C7-O9-C10 176°; C7-O9-C10-C11 100° | 0.037
3: C1-O2-C3-C4 -88°; C5-C6-C7-O8 28°; C6-C7-O9-C10 -177°; C7-O9-C10-C11 101° | 0.053
4: C1-O2-C3-C4 -89°; C5-C6-C7-O8 -109°; C6-C7-O9-C10 -180°; C7-O9-C10-C11 -103° | 0.084
5: C1-O2-C3-C4 -87°; C5-C6-C7-O8 18°; C6-C7-O9-C10 -178°; C7-O9-C10-C11 -102° | 0.113

CO[C@@H]1CC[C@H](C(=O)Oc2cc3ocnc3cc2C)CC[C@@H]1C#N:

1: C1-O2-C3-C4 -163°; C5-C6-C7-O8 36°; C6-C7-O9-C10 177°; C7-O9-C10-C11 -46° | 0.000
2: C1-O2-C3-C4 -87°; C5-C6-C7-O8 -24°; C6-C7-O9-C10 176°; C7-O9-C10-C11 100° | 0.024
3: C1-O2-C3-C4 -77°; C5-C6-C7-O8 -23°; C6-C7-O9-C10 179°; C7-O9-C10-C11 102° | 0.038
4: C1-O2-C3-C4 -79°; C5-C6-C7-O8 94°; C6-C7-O9-C10 179°; C7-O9-C10-C11 98° | 0.058
5: C1-O2-C3-C4 -71°; C5-C6-C7-O8 -122°; C6-C7-O9-C10 -178°; C7-O9-C10-C11 -59° | 0.067

CO[C@@H]1CC[C@H](C(=O)Oc2cc3ocnc3cc2C)CC[C@H]1C#N:
*/
(end of the data)
- Promotion and leadership in missions giving and missions going.
- Maintaining a biblical, balanced and holistic approach to missions.
- Developing a prayer partner ministry dedicated to fervent prayer for our missions endeavors.
The Mission 1-8 team will include both pastoral staff and lay leaders working together to lead SBC in making both a local and global impact with the Gospel of Jesus Christ.